Starting at the line with "0.4329; neighbours", write out the rest of the lines further down.

/*
Crystal structures (calculated, from a machine-learned potential, ±1.2 kcal/mol per atom)

### KAlTi3O8
Space group Cm (No. 8), 26 atoms in the conventional cell
Cell: a = 14.001 Å, b = 2.938 Å, c = 9.923 Å, β = 134.82 °
K ×2 at 0.4855 0.5000 0.0032; neighbours 12 O at 2.89–3.43 Å
Ti ×2 at 0.8206 0.0000 0.1676; neighbours 6 O at 1.88–2.00 Å
Ti ×2 at 0.1449 0.5000 0.5235; neighbours 6 O at 1.84–2.07 Å
Ti ×2 at 0.8186 0.5000 0.4904; neighbours 6 O at 1.93–1.99 Å
Al ×2 at 0.1303 0.0000 0.8154; neighbours 6 O at 1.85–1.95 Å
O ×2 at 0.8142 0.5000 0.2913; neighbours 3 Ti at 1.93–1.96 Å, 1 K at 3.29 Å
O ×2 at 0.1431 0.5000 0.7068; neighbours 1 Ti at 1.84 Å, 2 Al at 1.90 Å, 1 K at 3.43 Å
O ×2 at 0.9440 0.0000 0.6286; neighbours 1 Al at 1.85 Å, 2 Ti at 1.93 Å, 1 K at 3.33 Å
O ×2 at 0.0221 0.0000 0.3735; neighbours 3 Ti at 1.93–2.00 Å, 1 K at 3.33 Å
O ×2 at 0.8239 0.5000 0.0412; neighbours 1 Al at 1.95 Å, 2 Ti at 1.95 Å, 2 K at 2.94 Å
O ×2 at 0.1340 0.5000 0.9485; neighbours 1 Ti at 1.88 Å, 2 Al at 1.95 Å, 2 K at 2.89 Å
O ×2 at 0.6873 0.0000 0.3614; neighbours 3 Ti at 1.96–2.07 Å, 2 K at 2.94 Å
O ×2 at 0.2801 0.0000 0.6488; neighbours 3 Ti at 1.99 Å, 2 K at 2.92 Å
Volume 144.8 Å³ per formula unit, formation energy −960 kcal/mol

---

### CaFe3Si4O12
Space group C2 (No. 5), 80 atoms in the conventional cell
Cell: a = 12.130 Å, b = 8.996 Å, c = 9.755 Å, β = 124.21 °
Ca ×2 at 0.5000 0.1763 0.0000; neighbours 8 O at 2.28–2.63 Å
Ca ×2 at 0.5000 0.6748 0.5000; neighbours 8 O at 2.28–2.63 Å
Fe ×2 at 0.5000 0.2853 0.5000; neighbours 6 O at 2.10–2.18 Å
Fe ×4 at 0.7497 0.6166 0.2504; neighbours 4 O at 2.01–2.09 Å
Fe ×4 at 0.7498 0.9746 0.2497; neighbours 6 O at 2.03–2.19 Å
Fe ×2 at 0.0000 0.2856 0.0000; neighbours 6 O at 2.08–2.18 Å
Si ×4 at 0.2450 0.7835 0.4549; neighbours 4 O at 1.58–1.67 Å
Si ×4 at 0.7442 0.7821 0.9531; neighbours 4 O at 1.59–1.67 Å
Si ×4 at 0.5009 0.4624 0.7962; neighbours 4 O at 1.60–1.66 Å
Si ×4 at 0.0008 0.4635 0.2966; neighbours 4 O at 1.61–1.66 Å
O ×4 at 0.6203 0.3389 0.2709; neighbours 2 Si at 1.64 Å, 1 Ca at 2.63 Å
O ×4 at 0.6201 0.8396 0.7699; neighbours 2 Si at 1.64 Å, 1 Ca at 2.63 Å
O ×4 at 0.6234 0.3923 0.9763; neighbours 2 Si at 1.66 Å, 1 Ca at 2.54 Å
O ×4 at 0.6236 0.8948 0.4769; neighbours 2 Si at 1.66 Å, 1 Ca at 2.57 Å
O ×4 at 0.2013 0.7921 0.5836; neighbours 1 Si at 1.62 Å, 3 Fe at 2.09–2.15 Å
O ×4 at 0.6997 0.7876 0.0805; neighbours 1 Si at 1.61 Å, 3 Fe at 2.08–2.19 Å
O ×4 at 0.5469 0.4680 0.6709; neighbours 1 Si at 1.60 Å, 2 Fe at 2.13–2.18 Å, 1 Ca at 2.34 Å
O ×4 at 0.0466 0.4688 0.1710; neighbours 1 Si at 1.61 Å, 2 Fe at 2.13–2.18 Å, 1 Ca at 2.35 Å
O ×4 at 0.2906 0.6256 0.4329; neighbours 1 Si at 1.58 Å, 1 Fe at 2.07 Å, 1 Ca at 2.28 Å
O ×4 at 0.2895 0.1247 0.9279; neighbours 1 Si at 1.59 Å, 1 Fe at 2.03 Å, 1 Ca at 2.28 Å
O ×4 at 0.9414 0.1113 0.8224; neighbours 1 Si at 1.61 Å, 2 Fe at 2.01–2.14 Å
O ×4 at 0.9408 0.6124 0.3221; neighbours 1 Si at 1.61 Å, 2 Fe at 2.01–2.13 Å
Volume 220.1 Å³ per formula unit, formation energy −1258 kcal/mol

---

### HfB2O5
Space group P2_1/c (No. 14), 32 atoms in the conventional cell
Cell: a = 4.371 Å, b = 6.881 Å, c = 8.937 Å, β = 90.80 °
Hf ×4 at 0.5018 0.8868 0.6709; neighbours 8 O at 2.07–2.39 Å
B ×4 at 0.9635 0.5867 0.6658; neighbours 4 O at 1.42–1.53 Å
B ×4 at 0.0265 0.7290 0.9231; neighbours 4 O at 1.45–1.50 Å
O ×4 at 0.8290 0.1053 0.1507; neighbours 2 B at 1.45 Å, 1 Hf at 2.17 Å
O ×4 at 0.2674 0.5962 0.9679; neighbours 1 B at 1.45 Å, 2 Hf at 2.07–2.16 Å
*/

O ×4 at 0.2906 0.6256 0.4329; neighbours 1 Si at 1.58 Å, 1 Fe at 2.07 Å, 1 Ca at 2.28 Å
O ×4 at 0.2895 0.1247 0.9279; neighbours 1 Si at 1.59 Å, 1 Fe at 2.03 Å, 1 Ca at 2.28 Å
O ×4 at 0.9414 0.1113 0.8224; neighbours 1 Si at 1.61 Å, 2 Fe at 2.01–2.14 Å
O ×4 at 0.9408 0.6124 0.3221; neighbours 1 Si at 1.61 Å, 2 Fe at 2.01–2.13 Å
Volume 220.1 Å³ per formula unit, formation energy −1258 kcal/mol

---

### HfB2O5
Space group P2_1/c (No. 14), 32 atoms in the conventional cell
Cell: a = 4.371 Å, b = 6.881 Å, c = 8.937 Å, β = 90.80 °
Hf ×4 at 0.5018 0.8868 0.6709; neighbours 8 O at 2.07–2.39 Å
B ×4 at 0.9635 0.5867 0.6658; neighbours 4 O at 1.42–1.53 Å
B ×4 at 0.0265 0.7290 0.9231; neighbours 4 O at 1.45–1.50 Å
O ×4 at 0.8290 0.1053 0.1507; neighbours 2 B at 1.45 Å, 1 Hf at 2.17 Å
O ×4 at 0.2674 0.5962 0.9679; neighbours 1 B at 1.45 Å, 2 Hf at 2.07–2.16 Å